**Given**
Computed conformers (gas phase, atoms numbered as in the SMILES, hydrogens last, ±0.4 kJ/mol)

C1CC[C@]23CCC[C@H]2[C@@H]3C1:

{"conformer": "1", "shape": "differs in other angles", "energy_above_the_lowest_kj_per_mol": 0.00}
{"conformer": "2", "shape": "differs in other angles", "energy_above_the_lowest_kj_per_mol": 14.25}

C1CC[C@]23CCC[C@H]2C[C@H]3C1:

{"conformer": "1", "shape": "C5 on C4 axial; C8 on C4 equatorial; C9 on C10 equatorial", "energy_above_the_lowest_kj_per_mol": 0.00}
{"conformer": "2", "shape": "differs in other angles", "energy_above_the_lowest_kj_per_mol": 16.24}

* * *

**Conformers (calculated, isolated molecules, atoms numbered as in the SMILES, hydrogens last, machine-learned potential, ±0.1 kcal/mol)**

C=CO[C@@H](/C=C\[S@@](C)=O)c1ccco1:

conformer	shape	ΔE (kcal/mol)
1	C1-C2-O3-C4 0°; C2-O3-C4-C5 166°; O3-C4-C5-C6 -155°; C5-C6-S7-C8 -107°; O3-C4-C10-C11 135°	0.00
2	C1-C2-O3-C4 -1°; C2-O3-C4-C5 162°; O3-C4-C5-C6 -98°; C5-C6-S7-C8 98°; O3-C4-C10-C11 124°	2.10
3	C1-C2-O3-C4 -6°; C2-O3-C4-C5 83°; O3-C4-C5-C6 12°; C5-C6-S7-C8 85°; O3-C4-C10-C11 109°	2.16
4	C1-C2-O3-C4 1°; C2-O3-C4-C5 166°; O3-C4-C5-C6 -104°; C5-C6-S7-C8 97°; O3-C4-C10-C11 -42°	2.22

C=CO[C@@H](/C=C\[S@](C)=O)c1ccco1:

conformer	shape	ΔE (kcal/mol)
1	C1-C2-O3-C4 6°; C2-O3-C4-C5 82°; O3-C4-C5-C6 -134°; C5-C6-S7-C8 124°; O3-C4-C10-C11 118°	0.00
2	C1-C2-O3-C4 4°; C2-O3-C4-C5 162°; O3-C4-C5-C6 -142°; C5-C6-S7-C8 -110°; O3-C4-C10-C11 -23°	0.41
3	C1-C2-O3-C4 0°; C2-O3-C4-C5 166°; O3-C4-C5-C6 -152°; C5-C6-S7-C8 127°; O3-C4-C10-C11 138°	0.56
4	C1-C2-O3-C4 -172°; C2-O3-C4-C5 70°; O3-C4-C5-C6 -141°; C5-C6-S7-C8 -111°; O3-C4-C10-C11 -7°	1.54

C=CO[C@@H](/C=C/S)CC(=O)O:

conformer	shape	ΔE (kcal/mol)
1	C1-C2-O3-C4 -1°; C2-O3-C4-C5 160°; O3-C4-C5-C6 -133°; C5-C6-S7-H18 -1°; O3-C4-C8-C9 165°	0.00
2	C1-C2-O3-C4 -7°; C2-O3-C4-C5 80°; O3-C4-C5-C6 12°; C5-C6-S7-H18 157°; O3-C4-C8-C9 172°	0.02
3	C1-C2-O3-C4 -8°; C2-O3-C4-C5 82°; O3-C4-C5-C6 8°; C5-C6-S7-H18 -1°; O3-C4-C8-C9 68°	0.05
4	C1-C2-O3-C4 -1°; C2-O3-C4-C5 77°; O3-C4-C5-C6 -135°; C5-C6-S7-H18 -157°; O3-C4-C8-C9 67°	0.26
5	C1-C2-O3-C4 -1°; C2-O3-C4-C5 78°; O3-C4-C5-C6 -131°; C5-C6-S7-H18 1°; O3-C4-C8-C9 57°	0.41

C=CO[C@@H](/C=C/S)Cc1ccccc1:

conformer	shape	ΔE (kcal/mol)
1	C1-C2-O3-C4 0°; C2-O3-C4-C5 73°; O3-C4-C5-C6 -149°; C5-C6-S7-H21 -161°; O3-C4-C8-C9 172°	0.00
2	C1-C2-O3-C4 -7°; C2-O3-C4-C5 80°; O3-C4-C5-C6 9°; C5-C6-S7-H21 -2°; O3-C4-C8-C9 176°	0.00
3	C1-C2-O3-C4 -1°; C2-O3-C4-C5 158°; O3-C4-C5-C6 -133°; C5-C6-S7-H21 -1°; O3-C4-C8-C9 171°	0.31
4	C1-C2-O3-C4 -1°; C2-O3-C4-C5 75°; O3-C4-C5-C6 -135°; C5-C6-S7-H21 2°; O3-C4-C8-C9 -69°	0.35
5	C1-C2-O3-C4 -9°; C2-O3-C4-C5 83°; O3-C4-C5-C6 7°; C5-C6-S7-H21 -2°; O3-C4-C8-C9 67°	0.37

C=CO[C@@H](/C=C\S)Cc1ccccc1:

conformer	shape	ΔE (kcal/mol)
1	C1-C2-O3-C4 0°; C2-O3-C4-C5 75°; O3-C4-C5-C6 -141°; C5-C6-S7-H21 -29°; O3-C4-C8-C9 170°	0.00
2	C1-C2-O3-C4 1°; C2-O3-C4-C5 73°; O3-C4-C5-C6 -143°; C5-C6-S7-H21 160°; O3-C4-C8-C9 -68°	1.13
3	C1-C2-O3-C4 -1°; C2-O3-C4-C5 157°; O3-C4-C5-C6 -141°; C5-C6-S7-H21 -25°; O3-C4-C8-C9 171°	1.24
4	C1-C2-O3-C4 -1°; C2-O3-C4-C5 157°; O3-C4-C5-C6 -142°; C5-C6-S7-H21 152°; O3-C4-C8-C9 173°	1.33
5	C1-C2-O3-C4 -1°; C2-O3-C4-C5 71°; O3-C4-C5-C6 43°; C5-C6-S7-H21 -8°; O3-C4-C8-C9 174°	1.86

C=CO[C@@H](/C=C/SC)COC:

conformer	shape	ΔE (kcal/mol)
1	C1-C2-O3-C4 -7°; C2-O3-C4-C5 81°; O3-C4-C5-C6 7°; C5-C6-S7-C8 148°; O3-C4-C9-O10 177°	0.00
2	C1-C2-O3-C4 -9°; C2-O3-C4-C5 84°; O3-C4-C5-C6 5°; C5-C6-S7-C8 -152°; O3-C4-C9-O10 72°	0.39

**Exercise**
Give each line further up that contains "phase".

**Solution**
Computed conformers (gas phase, atoms numbered as in the SMILES, hydrogens last, ±0.4 kJ/mol)

2409.26f, 13fre Page 1 of 6 FOREST SERVICE HANDBOOK Portland, Oregon FSH 2409.26f - SEED HANDBOOK R6 Amendment No. 2409.26f-93-19 Effective July 20, 1993 POSTING NOTICE. Supplements to this handbook are numbered consecutively. Check the last transmittal sheet received for this handbook to see that the above supplement number is in sequence. If not, obtain intervening supplement(s) at once from the Information Center. Do not post this supplement until the missing one(s) is received and posted. After posting, place the transmittal at the front of the title and retain until the first transmittal of the next calendar year is received. The last R6 Amendment to this handbook was 2409.26f-93-18 (13WIN). Document Name 13FRE Digest: Updates Tree Seed Use Plan. /s/ John E. Lowe JOHN E. LOWE Regional Forester Superseded New (Number of Sheets) 3 4 R6 AMENDMENT 2409.26f-93-19 EFFECTIVE 07/20/93 2409.26f, 13fre Page 2 of 6 R6-FS-2400-159 (2/93) SEED USE PLAN UNITED STATES DEPARTMENT OF AGRICULTURE FOREST SERVICE, REGION 6 Forest Fremont Page 1 of 3 Date Revised May 3, 1993 Species Name | | | | | |Seed | Species |Zone Seed Code* | | |Area | |Code |Dist. |Pounds | |Planned| | | | |Eleva- | |Germ |tion |Planting| % | Plan Base | | |Crop |Plan | |M Seed |Year |Base | |Per Lb. |Interval |In Years | White Fir 015 011 01 5565 0 77 9.92 10 10 White Fir 015 012 01 6575 0 62 10.62 10 10 White Fir 015 021 01, 03 5060 4.4 76 13.37 10 10 White Fir 015 022 01, 03 6070 13.2 48 13.05 10 10 White Fir 015 031 01 5060 3.1 50 11.52 10 10 White Fir 015 032 01, 03 6070 13.3 55 12.30 10 10 White Fir 015 051 01 5060 27.1 47 9.90 10 10 Shasta Red Fir 021 032 04 6070 23.6 72 5.20 10 10 Western Larch 073 031 04 5060 * * 10 Incense Cedar 081 021 01, 02 5060 50.1 78 18.70 15 15 Incense Cedar 081 022 02 6070 12.2 78 18.70 15 15 Incense Cedar 081 051 01, 02 5060 53.8 78 18.70 15 15 Whitebark Pine Whitebark Pine 101 101 022 032 01 01 6070 6070 * 0.5 0.5 *Western Larch is an introduced species, seed will be purchased from neighboring Forests. R6 AMENDMENT 2409.26f-93-19 EFFECTIVE 07/20/93 2409.26f, 13fre Page 3 of 6 *Seed Code: For coding to seed zone complete all items except area code. For coding to breeding zone complete species and area code only. Reference Chapter 30, FSH 2409.26g, R6. R6 AMENDMENT 2409.26f-93-19 EFFECTIVE 07/20/93 2409.26f, 13fre Page 4 of 6 R6-FS-2400-159 (2/93) SEED USE PLAN UNITED STATES DEPARTMENT OF AGRICULTURE FOREST SERVICE, REGION 6 Forest Fremont Page 2 of 3 Date Revised May 3, 1993 Species Name | | | | | |Seed | Species |Zone Seed Code* | | |Area | |Code |Dist. |Pounds | |Planned| | | | |Eleva- | |Germ |tion |Planting| % | Plan Base | | |Crop |Plan | |M Seed |Year |Base | |Per Lb. |Interval |In Years | Lodgepole Pine 108 011 02 5565 8.6 52 76.47 15 15 Lodgepole Pine 108 012 02 6575 6.1 86 65.18 15 15 Lodgepole Pine 108 021 02, 03 5060 9.3 93 69.65 7 10 Lodgepole Pine 108 022 02, 03 6070 8.6 91 69.58 7 10 Lodgepole Pine 108 031 03, 04 5060 12.8 91 70.85 5 10 Lodgepole Pine 108 032 03, 04 6070 15.5 91 62.21 5 10 Lodgepole Pine 108 041 04 5060 25.5 92 71.08 5 10 Lodegpole Pine 108 042 04 6070 17.8 84 82.83 5 10 Jeffrey Pine 116 051 01 5060 83.1 92 4.08 7 10 Sugar Pine 117 176 01, 02 03, 04 4570 367.7 71 2.36 5 10 W.White Pine 119 170 01, 02 03, 04 4570 27.3 75 22.22 3 10 W.White Pine 119 180 02 5575 16.9 70 19.82 3 10 *Seed Code: For coding to seed zone complete all items except area code. For coding to breeding zone complete species and area code only. Reference Chapter 30, FSH 2409.26g, R6. R6 AMENDMENT 2409.26f-93-19 EFFECTIVE 07/20/93 2409.26f, 13fre Page 5 of 6 R6-FS-2400-159 (2/93) SEED USE PLAN UNITED STATES DEPARTMENT OF AGRICULTURE FOREST SERVICE, REGION 6 Forest Fremont Page 3 of 3 Date Revised May 3, 1993 Species Name | | | | | |Seed | Species |Zone Seed Code* | | |Area | |Code |Dist. |Pounds | |Planned| | | | |Eleva- | |Germ |tion |Planting| % | Plan Base | | |Crop |Plan | |M Seed |Year |Base | |Per Lb. |Interval |In Years | Ponderosa Pine 122 011 02 5565 147.0 88 9.414 25 25 Ponderosa Pine 122 012 02 6575 149.1 92 8.78 25 25 Ponderosa Pine 122 021 01, 02 03 5060 503.17 79 10.62 10 10 Ponderosa Pine 122 022 01, 02 03 6070 331.8 81 9.63 20 20 Ponderosa Pine 122 030 04 4050 61.4 94 8.60 7 10 Ponderosa Pine 122 031 01, 03 04 5060 1500.9 87 10.16 10 10 Ponderosa Pine 122 032 01, 03 04 6070 751.0 78 9.69 20 20 Ponderosa Pine 122 041 04 4560 183.9 90 9.48 10 10 Ponderosa Pine 122 042 04 6070 40.7 90 9.45 25 25 Ponderosa Pine 122 050/051 01, 02 4560 442.1 85 8.52 5 10 Douglas Fir 202 021 01 5060 0.3 10 10 Douglas Fir 202 051 01 5060 1.3 Bitterbrush 999 All 01, 02 03, 04 Mtn. Mahogany 999 All 01, 02 03, 04 89 30.70 10 10 4070 47 20.83 5 10 4070 25 (estimate) R6 AMENDMENT 2409.26f-93-19 EFFECTIVE 07/20/93 2409.26f, 13fre Page 6 of 6 *Seed Code: For coding to seed zone complete all items except area code. For coding to breeding zone complete species and area code only. Reference Chapter 30, FSH 2409.26g, R6.